Homes in multiple California cities see price reductions (click on title)

How Much is My Home Worth?

-- numbers from a calculation --
<<<
Relaxed crystal structures (calculated, from a machine-learned potential, ±0.05 eV/atom)

### Na3MgAlSi7O18
Space group C2 (No. 5), 120 atoms in the conventional cell
Cell: a = 26.820 Å, b = 8.536 Å, c = 5.229 Å, β = 94.05 °
Na ×4; neighbours 8 O at 2.33–2.77 Å
Na ×2; neighbours 8 O at 2.33–2.68 Å
Na ×2; neighbours 8 O at 2.36–2.85 Å
Na ×4; neighbours 8 O at 2.32–2.73 Å
Mg ×4; neighbours 6 O at 1.94–2.13 Å
Al ×2; neighbours 6 O at 1.87–2.02 Å
Al ×2; neighbours 6 O at 1.83–1.96 Å
Si ×4; neighbours 4 O at 1.62 Å
Si ×4; neighbours 4 O at 1.62 Å
Si ×4; neighbours 4 O at 1.59–1.64 Å
Si ×4; neighbours 4 O at 1.56–1.64 Å
Si ×4; neighbours 6 O at 1.77–1.86 Å
Si ×4; neighbours 4 O at 1.57–1.65 Å
Si ×4; neighbours 4 O at 1.58–1.64 Å
O ×4; neighbours 2 Si at 1.62–1.65 Å, 2 Na at 2.41–2.73 Å
O ×4; neighbours 2 Si at 1.63–1.86 Å, 1 Mg at 2.09 Å, 1 Na at 2.37 Å
O ×4; neighbours 2 Si at 1.63 Å, 2 Na at 2.37–2.85 Å
O ×4; neighbours 1 Si at 1.59 Å, 1 Al at 1.87 Å, 1 Na at 2.40 Å
O ×4; neighbours 1 Si at 1.57 Å, 1 Mg at 1.95 Å, 1 Na at 2.43 Å
O ×4; neighbours 2 Si at 1.63–1.84 Å, 1 Mg at 2.09 Å, 1 Na at 2.33 Å
O ×4; neighbours 2 Si at 1.62–1.64 Å, 2 Na at 2.43–2.70 Å
O ×4; neighbours 1 Si at 1.64 Å, 2 Al at 1.91–1.95 Å, 1 Na at 2.36 Å
O ×4; neighbours 2 Si at 1.63 Å, 2 Na at 2.33–2.77 Å
O ×4; neighbours 2 Si at 1.62–1.78 Å, 1 Na at 2.34 Å
O ×4; neighbours 1 Si at 1.56 Å, 1 Mg at 1.94 Å, 1 Na at 2.42 Å
O ×4; neighbours 1 Si at 1.63 Å, 2 Al at 1.96–2.02 Å, 1 Na at 2.33 Å
O ×4; neighbours 2 Si at 1.64–1.77 Å, 1 Mg at 2.11 Å, 1 Na at 2.32 Å
O ×4; neighbours 2 Si at 1.63 Å, 2 Na at 2.36–2.68 Å
O ×4; neighbours 2 Si at 1.62–1.81 Å, 1 Na at 2.35 Å
O ×4; neighbours 1 Si at 1.58 Å, 1 Al at 1.83 Å, 1 Na at 2.40 Å
O ×4; neighbours 2 Si at 1.64–1.79 Å, 1 Mg at 2.13 Å, 1 Na at 2.35 Å
O ×4; neighbours 2 Si at 1.63 Å, 2 Na at 2.32–2.71 Å
Volume 298.5 Å³ per formula unit, formation energy -3.075 eV/atom

### Mg6NbAl
Space group Amm2 (No. 38), 16 atoms in the conventional cell
Cell: a = 4.842 Å, b = 6.207 Å, c = 10.807 Å
Mg ×4; neighbours 1 Al at 2.92 Å, 8 Mg at 3.00–3.21 Å, 2 Nb at 3.01 Å
Mg ×2; neighbours 10 Mg at 3.00–3.13 Å, 2 Al at 3.11 Å
Mg ×4; neighbours 8 Mg at 3.01–3.15 Å, 2 Nb at 3.05–3.18 Å, 2 Al at 3.07 Å
Mg ×2; neighbours 10 Mg at 3.00–3.15 Å, 2 Nb at 3.10 Å
Nb ×2; neighbours 2 Al at 2.86 Å, 10 Mg at 3.01–3.18 Å
Al ×2; neighbours 2 Nb at 2.86 Å, 8 Mg at 2.92–3.11 Å
Volume 162.4 Å³ per formula unit, formation energy 0.110 eV/atom

### Mg6NbAl
Space group Amm2 (No. 38), 16 atoms in the conventional cell
Cell: a = 4.939 Å, b = 5.956 Å, c = 10.960 Å
Mg ×4; neighbours 8 Mg at 2.97–3.08 Å, 2 Al at 3.08–3.16 Å, 2 Nb at 3.10–3.14 Å
Mg ×4; neighbours 8 Mg at 2.88–3.21 Å, 2 Nb at 3.03 Å, 2 Al at 3.06 Å
Mg ×2; neighbours 10 Mg at 2.98–3.18 Å, 2 Al at 3.00 Å
Mg ×2; neighbours 2 Nb at 2.97 Å, 10 Mg at 2.98–3.21 Å
Nb ×2; neighbours 10 Mg at 2.97–3.14 Å, 2 Al at 2.98 Å
Al ×2; neighbours 2 Nb at 2.98 Å, 10 Mg at 3.00–3.16 Å
Volume 161.2 Å³ per formula unit, formation energy 0.114 eV/atom

### Mg16NiAl12
Space group R3m (No. 160), 87 atoms in the conventional cell
Cell: a = 14.533 Å, c = 9.191 Å
Mg ×9; neighbours 6 Mg at 2.96–3.51 Å, 6 Al at 3.01–3.16 Å
Mg ×9; neighbours 5 Al at 2.90–3.13 Å, 1 Ni at 2.98 Å, 6 Mg at 3.01–3.41 Å
Mg ×3; neighbours 1 Ni at 2.51 Å, 9 Al at 3.04–3.16 Å, 3 Mg at 3.12 Å
Mg ×9; neighbours 7 Mg at 2.96–3.06 Å, 5 Al at 2.99–3.07 Å
Mg ×18; neighbours 5 Al at 2.86–3.07 Å, 8 Mg at 3.01–3.51 Å
Al ×9; neighbours 3 Al at 2.68–2.77 Å, 8 Mg at 2.90–3.04 Å
>>>

Sellers may know that a house, condominium unit or any other piece of real estate is worth exactly what a buyer is willing to pay for it, but when it comes time to set the list price for their own home, many seem to forget this important axiom of value.

Some home sellers are frustrated when they have to interview a number of real estate salespeople to find one who agrees with their opinion of the home's value. These sellers blame real estate people if market data suggests a value lower than that inflated by the owner's expectations or needs. These are the same homeowners who are surprised when buyers look but do not buy, put in what owner considers low-ball offers and eventually stop coming to see the property. This homeowner is upset weeks later when the real estate salesperson returns to get the list price "adjusted," often to a price lower than the original list price suggested by the market data provided by other real estate salespeople.

Value is not absolute. It is based on availability, usefulness, need and desirability. Where there are relatively few buyers and many comparable homes from which to choose, individual property values may be lower then sellers imagine. Modern, well-maintained properties with efficient use of space and attractive street-faces will sell for higher prices than properties in similar locations that have none of these features.

Homeowners often confuse cost with value. Buyers are not interested in what the seller has spent on the home: the original cost, the cost of the money borrowed (the mortgage) to buy it and the cost of renovations and improvements designed to suit the seller's needs.

Buyers look for value, which in turn relates to their costs of buying, borrowing the financing and modifying the home to their needs. According to the Real Estate Encyclopedia, published by the Ontario Real Estate Association, market value is "the highest price, in terms of money, that the property will bring to a willing seller if exposed for sale on the open market; allowing a reasonable time to find a willing buyer...and with neither buyer or seller acting under necessity, compulsion nor peculiar and special circumstances

Think of the relationship between property value and the number of buyers in a specific market as a triangle. At the peak is the "one-day-my-prince-will-come" price where there is a theoretical buyer for whom the property holds extraordinary value. Waiting for this buyer, particularly if the property has few truly unique features, may take forever. Usually, buyers who have the money to spend considerably more than market value will chose to move up to a more prestigious neighborhood instead. At the base of the triangle, is the price that is attractive to everyone whether they are currently shopping for a home or not -- the "fire sale" or "it's-a-steal" price that no one can pass up (and no informed seller will offer).

Market value for a property lies between one-third and one-half of the way up from the base, depending on market conditions and the seller's circumstances.

The text is interrupted here by simulation data:
=====
# Relaxed crystal structures (computed, ±0.03 eV/atom)

### Cr4Te3S
Space group Imm2 (No. 44), 16 atoms in the conventional cell
Cell: a = 3.908 Å, b = 12.579 Å, c = 6.718 Å
Cr ×4 at 0.0000 0.8761 0.9687; neighbours 1 S at 2.50 Å, 5 Te at 2.79–2.82 Å
Cr ×4 at 0.5000 0.8875 0.5341; neighbours 2 S at 2.60 Å, 4 Te at 2.77–2.89 Å
Te ×2 at 0.5000 0.0000 0.1586; neighbours 6 Cr at 2.81–2.89 Å
Te ×4 at 0.5000 0.7355 0.8330; neighbours 6 Cr at 2.77–2.83 Å
S ×2 at 0.5000 0.5000 0.1772; neighbours 6 Cr at 2.50–2.60 Å
Volume 165.1 Å³ per formula unit, formation energy -0.303 eV/atom

### Cr2TiS4
Space group C2/m (No. 12), 14 atoms in the conventional cell
Cell: a = 12.770 Å, b = 3.413 Å, c = 6.034 Å, β = 118.11 °
Ti ×2 at 0.0000 0.0000 0.5000; neighbours 6 S at 2.44–2.48 Å
Cr ×4 at 0.7576 0.5000 0.7700; neighbours 6 S at 2.35–2.46 Å
S ×4 at 0.8669 0.5000 0.5325; neighbours 3 Cr at 2.43–2.46 Å, 2 Ti at 2.48 Å
S ×4 at 0.6270 0.5000 0.9539; neighbours 3 Cr at 2.35–2.40 Å, 1 Ti at 2.44 Å
Volume 116.0 Å³ per formula unit, formation energy -1.110 eV/atom

### Cr2TiS4
Space group Cm (No. 8), 14 atoms in the conventional cell
Cell: a = 6.568 Å, b = 7.271 Å, c = 4.757 Å, β = 95.94 °
Ti ×2 at 0.8772 0.0000 0.1511; neighbours 7 S at 2.35–2.78 Å
Cr ×4 at 0.7898 0.7200 0.7243; neighbours 6 S at 2.37–2.52 Å
S ×4 at 0.7313 0.7111 0.2241; neighbours 2 Ti at 2.35–2.78 Å, 2 Cr at 2.37–2.45 Å
S ×2 at 0.5106 0.5000 0.6862; neighbours 4 Cr at 2.43–2.52 Å, 2 Ti at 2.46–2.60 Å
S ×2 at 0.0680 0.5000 0.7659; neighbours 4 Cr at 2.42–2.52 Å, 1 Ti at 2.59 Å
Volume 113.0 Å³ per formula unit, formation energy -0.847 eV/atom

### Cr2TiS4
Space group Cm (No. 8), 14 atoms in the conventional cell
Cell: a = 12.601 Å, b = 3.397 Å, c = 5.932 Å, β = 115.95 °
Ti ×2 at 0.7594 0.0000 0.7913; neighbours 6 S at 2.37–2.52 Å
Cr ×2 at 0.7409 0.5000 0.2121; neighbours 6 S at 2.36–2.47 Å
Cr ×2 at 0.5010 0.0000 0.4990; neighbours 6 S at 2.40–2.45 Å
S ×2 at 0.6335 0.5000 0.4716; neighbours 3 Cr at 2.44–2.45 Å, 2 Ti at 2.52 Å
S ×2 at 0.8645 0.0000 0.5165; neighbours 4 Cr at 2.45–2.47 Å, 1 Ti at 2.51 Å
S ×2 at 0.6165 0.0000 0.9556; neighbours 3 Cr at 2.36–2.45 Å, 1 Ti at 2.39 Å
S ×2 at 0.8841 0.5000 0.0538; neighbours 2 Cr at 2.37–2.40 Å, 2 Ti at 2.37 Å
Volume 114.2 Å³ per formula unit, formation energy -1.121 eV/atom

### CrTiS2
Space group P-3m1 (No. 164), 4 atoms in the conventional cell
Cell: a = 3.390 Å, c = 6.038 Å
Ti ×1 at 0.0000 0.0000 0.0000; neighbours 6 S at 2.48 Å
Cr ×1 at 0.0000 0.0000 0.5000; neighbours 6 S at 2.46 Å
S ×2 at 0.3333 0.6667 0.2525; neighbours 3 Cr at 2.46 Å, 3 Ti at 2.48 Å
Volume 60.1 Å³ per formula unit, formation energy -1.167 eV/atom
Same arrangement of atoms: LiHfSe2, AgScSe2, LiZrSe2, LiVSe2

### TlCr5S8
Space group C2/m (No. 12), 28 atoms in the conventional cell
Cell: a = 17.748 Å, b = 3.442 Å, c = 8.562 Å, β = 104.78 °
Tl ×2 at 0.0000 0.0000 0.5000; neighbours 10 S at 3.28–3.54 Å
Cr ×2 at 0.5000 0.0000 0.0000; neighbours 6 S at 2.37–2.40 Å
Cr ×4 at 0.2957 0.5000 0.6642; neighbours 6 S at 2.35–2.48 Å
Cr ×4 at 0.1578 0.0000 0.9761; neighbours 6 S at 2.34–2.50 Å
S ×4 at 0.1691 0.5000 0.4913; neighbours 3 Cr at 2.35 Å, 2 Tl at 3.48 Å
S ×4 at 0.2621 0.0000 0.8438; neighbours 5 Cr at 2.40–2.50 Å
S ×4 at 0.0849 0.5000 0.8226; neighbours 3 Cr at 2.34–2.40 Å, 2 Tl at 3.28 Å
S ×4 at 0.4246 0.5000 0.8451; neighbours 4 Cr at 2.37–2.41 Å, 1 Tl at 3.54 Å
Volume 252.9 Å³ per formula unit, formation energy -0.889 eV/atom

-----
=====

When a property is listed at a price which reflects fair market value, the greatest number of buyers will see value in the property within a reasonable time. Figuring out the market value of a property requires careful analysis of buyer characteristics and goals as well as previous and current real estate listing and sales data for the area. A real estate salesperson, with experience in the area and an understanding of current buying patterns, can help the owner establish a list price that will entice buyers, yet net the seller the greatest possible return.

Tips for establishing the value of your home:

Beware of "front-porch"; value estimates and look for real estate professionals who bring the data to you and help you understand the best listing strategy for successfully selling your home and achieving your goals.

Pasted in at this point: a data listing
=====
## Crystal structure (computed, from a machine-learned potential, ±0.7 kcal/mol per atom)

### BaLaCl5
Space group P2_1/c (No. 14), 56 atoms in the conventional cell
Cell: a = 12.921 Å, b = 9.246 Å, c = 18.274 Å, β = 131.36 °
Ba ×4 at 0.5619 0.2496 0.2198
Ba ×4 at 0.2768 0.2494 0.3010
La ×4 at 0.2713 0.7502 0.9731
La ×4 at 0.9671 0.7486 0.0963
Cl ×4 at 0.1139 0.7447 0.0253
Cl ×4 at 0.5215 0.2494 0.0321
Cl ×4 at 0.2441 0.2517 0.1083
Cl ×4 at 0.4670 0.9258 0.1460
Cl ×4 at 0.7875 0.9491 0.0802
Cl ×4 at 0.7864 0.5505 0.0810
Cl ×4 at 0.4677 0.5737 0.1459
Cl ×4 at 0.1846 0.9451 0.2111
Cl ×4 at 0.1865 0.5552 0.2146
Cl ×4 at 0.9783 0.2504 0.2194
Volume 204.8 Å³ per formula unit, formation energy -454 kcal/mol
=====
The article goes on here.

Don't confuse information with knowledge. A salesperson who can punch up a list of recent sales for the area or have the computer select properties by certain features does not automatically have the depth of knowledge necessary to interpret this data. The professional's knowledge should also be based on personal inspection of comparison properties, research into the circumstances of each sale and interpretation of buyer profiles that would be attracted to your property.

Local real estate professionals can tell you what is holding your property back, but location, still a critical factor, will ultimately limit the value of the property. Be prepared to put pride of ownership on hold and take an unemotional look at the data. 

No estimate of market value is complete without a comprehensive marketing strategy based on the listing strategy and designed to attract the greatest number of qualified buyers within the shortest possible time, with the minimum number of hassles.